To do:
Starting at the line with "1.88 Å,", write out the rest of the lines further down.

Input:
'''
## Crystal structures (computed, ±5 kJ/mol per atom)

Pd2AuSn2
Space group P3m1 (No. 156), 5 atoms in the conventional cell
Cell: a = 4.414 Å, c = 5.548 Å
Sn ×1 at 0.0000 0.0000 0.2635; neighbours 5 Pd at 2.73–2.88 Å, 3 Au at 2.89 Å
Sn ×1 at 0.3333 0.6667 0.6925; neighbours 6 Pd at 2.59–2.75 Å, 3 Au at 3.12 Å
Pd ×1 at 0.0000 0.0000 0.7720; neighbours 5 Sn at 2.59–2.82 Å, 3 Au at 2.89 Å, 3 Pd at 2.95 Å
Pd ×1 at 0.6667 0.3333 0.5052; neighbours 2 Au at 2.71–2.84 Å, 6 Sn at 2.75–2.88 Å, 3 Pd at 2.95 Å
Au ×1 at 0.6667 0.3333 0.0169; neighbours 5 Pd at 2.71–2.89 Å, 6 Sn at 2.89–3.12 Å
Volume 93.6 Å³ per formula unit, formation energy -210 kJ/mol

Li8NbS6
Space group R-3 (No. 148), 45 atoms in the conventional cell
Cell: a = 6.670 Å, c = 18.320 Å
Li ×18 at 0.9754 0.3207 0.5463; neighbours 4 S at 2.35–2.47 Å
Li ×6 at 0.0000 0.0000 0.6630; neighbours 6 S at 2.63–2.77 Å
Nb ×3 at 0.6667 0.3333 0.3333; neighbours 6 S at 2.53 Å
S ×18 at 0.9754 0.3252 0.4112; neighbours 6 Li at 2.35–2.77 Å, 1 Nb at 2.53 Å
Volume 235.3 Å³ per formula unit, formation energy -2010 kJ/mol

BiNbTe2O8
Space group Pbca (No. 61), 96 atoms in the conventional cell
Cell: a = 5.589 Å, b = 8.112 Å, c = 31.027 Å
Nb ×8 at 0.7367 0.4434 0.2091; neighbours 6 O at 1.79–2.28 Å
Bi ×8 at 0.2959 0.6379 0.0399; neighbours 7 O at 2.22–2.78 Å
Te ×8 at 0.7668 0.8668 0.0803; neighbours 4 O at 1.90–2.28 Å
Te ×8 at 0.2402 0.8692 0.6651; neighbours 3 O at 1.85–1.89 Å
O ×8 at 0.6905 0.6851 0.3922; neighbours 1 Te at 1.85 Å, 1 Bi at 2.22 Å
O ×8 at 0.5108 0.0403 0.8342; neighbours 1 Te at 1.89 Å, 1 Nb at 2.04 Å
O ×8 at 0.9904 0.8782 0.4551; neighbours 1 Te at 1.90 Å, 2 Bi at 2.24–2.65 Å
O ×8 at 0.0053 0.4910 0.3418; neighbours 1 Te at 1.88 Å, 1 Nb at 2.08 Å
O ×8 at 0.6695 0.5977 0.0685; neighbours 2 Te at 1.94–2.28 Å, 1 Bi at 2.29 Å
O ×8 at 0.4877 0.8301 0.4652; neighbours 1 Te at 1.90 Å, 3 Bi at 2.33–2.78 Å
O ×8 at 0.9454 0.0222 0.7565; neighbours 2 Nb at 1.90–1.97 Å
O ×8 at 0.2320 0.2233 0.2955; neighbours 2 Nb at 1.79–2.28 Å
Volume 175.8 Å³ per formula unit, formation energy -1954 kJ/mol

BaPb3
Space group P4mm (No. 99), 4 atoms in the conventional cell
Cell: a = 4.944 Å, c = 5.320 Å
Ba ×1 at 0.0000 0.0000 0.0337; neighbours 12 Pb at 3.55–3.68 Å, 6 Ba at 4.94–5.32 Å
Pb ×1 at 0.5000 0.5000 0.9218; neighbours 4 Pb at 3.26 Å, 4 Ba at 3.55 Å
Pb ×2 at 0.5000 0.0000 0.5222; neighbours 6 Pb at 3.26–3.50 Å, 4 Ba at 3.59–3.68 Å
Volume 130.0 Å³ per formula unit, formation energy -194 kJ/mol


## Crystal structure (±0.7 kcal/mol per atom)

Li9Co5Mn2O16
Space group P1 (No. 1), 32 atoms in the conventional cell
Cell: a = 4.862 Å, b = 5.614 Å, c = 9.934 Å, α = 73.60 °, β = 80.48 °, γ = 90.00 °
Li ×1 at 0.2356 0.8723 0.2662; neighbours 6 O at 1.98–2.24 Å
Li ×1 at 0.2409 0.8867 0.7321; neighbours 6 O at 1.93–2.27 Å
Li ×1 at 0.7592 0.1229 0.2677; neighbours 6 O at 1.93–2.26 Å
Li ×1 at 0.7627 0.1282 0.7295; neighbours 6 O at 1.96–2.25 Å
Li ×1 at 0.2379 0.3597 0.2679; neighbours 6 O at 1.97–2.24 Å
Li ×1 at 0.2550 0.3794 0.7384; neighbours 6 O at 1.93–2.18 Å
Li ×1 at 0.7450 0.6135 0.2615; neighbours 6 O at 1.92–2.18 Å
Li ×1 at 0.7639 0.6365 0.7364; neighbours 6 O at 2.00–2.22 Å
Li ×1 at 0.0002 0.0054 0.5000; neighbours 6 O at 1.98–2.04 Å
Mn ×1 at 0.9996 0.9998 0.9999; neighbours 6 O at 1.90 Å
Mn ×1 at 0.5005 0.7564 0.4999; neighbours 6 O at 1.87–1.95 Å
Co ×1 at 0.4997 0.2505 0.0008; neighbours 6 O at 1.89–1.92 Å
Co ×1 at 0.5000 0.2479 0.5000; neighbours 6 O at 1.91–1.94 Å
'''

Result:
O ×8 at 0.0053 0.4910 0.3418; neighbours 1 Te at 1.88 Å, 1 Nb at 2.08 Å
O ×8 at 0.6695 0.5977 0.0685; neighbours 2 Te at 1.94–2.28 Å, 1 Bi at 2.29 Å
O ×8 at 0.4877 0.8301 0.4652; neighbours 1 Te at 1.90 Å, 3 Bi at 2.33–2.78 Å
O ×8 at 0.9454 0.0222 0.7565; neighbours 2 Nb at 1.90–1.97 Å
O ×8 at 0.2320 0.2233 0.2955; neighbours 2 Nb at 1.79–2.28 Å
Volume 175.8 Å³ per formula unit, formation energy -1954 kJ/mol

BaPb3
Space group P4mm (No. 99), 4 atoms in the conventional cell
Cell: a = 4.944 Å, c = 5.320 Å
Ba ×1 at 0.0000 0.0000 0.0337; neighbours 12 Pb at 3.55–3.68 Å, 6 Ba at 4.94–5.32 Å
Pb ×1 at 0.5000 0.5000 0.9218; neighbours 4 Pb at 3.26 Å, 4 Ba at 3.55 Å
Pb ×2 at 0.5000 0.0000 0.5222; neighbours 6 Pb at 3.26–3.50 Å, 4 Ba at 3.59–3.68 Å
Volume 130.0 Å³ per formula unit, formation energy -194 kJ/mol


## Crystal structure (±0.7 kcal/mol per atom)

Li9Co5Mn2O16
Space group P1 (No. 1), 32 atoms in the conventional cell
Cell: a = 4.862 Å, b = 5.614 Å, c = 9.934 Å, α = 73.60 °, β = 80.48 °, γ = 90.00 °
Li ×1 at 0.2356 0.8723 0.2662; neighbours 6 O at 1.98–2.24 Å
Li ×1 at 0.2409 0.8867 0.7321; neighbours 6 O at 1.93–2.27 Å
Li ×1 at 0.7592 0.1229 0.2677; neighbours 6 O at 1.93–2.26 Å
Li ×1 at 0.7627 0.1282 0.7295; neighbours 6 O at 1.96–2.25 Å
Li ×1 at 0.2379 0.3597 0.2679; neighbours 6 O at 1.97–2.24 Å
Li ×1 at 0.2550 0.3794 0.7384; neighbours 6 O at 1.93–2.18 Å
Li ×1 at 0.7450 0.6135 0.2615; neighbours 6 O at 1.92–2.18 Å
Li ×1 at 0.7639 0.6365 0.7364; neighbours 6 O at 2.00–2.22 Å
Li ×1 at 0.0002 0.0054 0.5000; neighbours 6 O at 1.98–2.04 Å
Mn ×1 at 0.9996 0.9998 0.9999; neighbours 6 O at 1.90 Å
Mn ×1 at 0.5005 0.7564 0.4999; neighbours 6 O at 1.87–1.95 Å
Co ×1 at 0.4997 0.2505 0.0008; neighbours 6 O at 1.89–1.92 Å
Co ×1 at 0.5000 0.2479 0.5000; neighbours 6 O at 1.91–1.94 Å